Services for Non-Profit Organizations
Today’s political and economic climate presents many challenges for Non-Profit organizations. Our Advisors are very aware of these challenges and uniquely equipped to guide organizations forward through these difficult times. Synergy provides a multi-faceted approach geared toward minimizing current expenses, optimizing employee retention, improving current cash flow, and working towards building a funding base for the future. Some of the services we provide…
Endowment Management
Difficult economic environments coupled with the rapidly increasing number of Non-Profit chasing the same charitable dollars, means that organizations are more dependent on large gifts from their most devoted supporters. These gifts are more likely to be given as bequests than as outright gifts.
Fiduciary Audits
"Society depends upon professionals to provide reliable fixed standards in situations where the facts are murky or the temptations too strong. Their principal contribution is an ability to bring sound judgment to bear on these situations. They represent the best a particular community is able to muster in response to new challenges." Dr. Robert Kennedy
With Sarbanes-Oxley, more stringent IRS regulations, more complex Form 990's, and potential fallout from the Bernie Madoff fiasco, non-profit organizations are facing greater scrutiny than ever. It is becoming increasingly vital that Board Members take the proper steps to ensure that they are not only fulfilling their fiduciary obligations, but pursuing a state of "fiduciary excellence". This proves vital in attracting and retaining a donor base, the lifeblood of most non-profit organizations.
Synergy Wealth Strategies, along with our affiliates, can guide the organizations leadership toward this path of "fiduciary excellence" through an in-depth analysis of an organization's policies and procedures to ensure that they are in compliance with accepted standards. We will examine things such as Investment Policy Statements, procedures for selecting and reviewing investments, and the standards by which they are measured. Certifications are available.
Next comes calculated results. The text continues afterwards.
/*
# Computed geometry (isolated molecules, Å, at the energy minimum)

## C=C[C@H]1S[C@H]2CCCC[C@]2(OC(F)(F)F)N1C(N)=O, C11H15F3N2O2S

34
C=C[C@H]1S[C@H]2CCCC[C@]2(OC(F)(F)F)N1C(N)=O
C 1.49 -0.79 -3.80
C 0.79 -0.75 -2.67
C 0.71 0.48 -1.82
S -1.00 1.13 -1.89
C -1.09 1.26 -0.10
C -2.48 1.21 0.50
C -2.35 1.39 2.01
C -1.41 0.35 2.61
C -0.03 0.33 1.94
C -0.17 0.16 0.43
O -0.88 -1.09 0.11
C -0.39 -2.28 0.49
F -0.99 -3.21 -0.24
F -0.63 -2.56 1.78
F 0.93 -2.41 0.31
N 1.00 0.26 -0.39
C 2.31 0.09 0.06
N 3.25 0.05 -0.95
O 2.61 0.04 1.23
H 1.51 -1.67 -4.43
H 2.06 0.08 -4.14
H 0.21 -1.60 -2.34
H 1.40 1.24 -2.19
H -0.61 2.20 0.20
H -2.95 0.26 0.25
H -3.10 2.00 0.07
H -1.98 2.39 2.22
H -3.33 1.31 2.48
H -1.86 -0.64 2.53
H -1.26 0.55 3.67
H 0.50 1.26 2.11
H 0.60 -0.46 2.36
H 3.00 -0.40 -1.81
H 4.15 -0.20 -0.59

Rotational constants (GHz): 0.440, 0.350, 0.304

## C=C[C@H]1S[C@H]2CCCC[C@@]2(OC(F)(F)F)N1C(N)=O, C11H15F3N2O2S

34
C=C[C@H]1S[C@H]2CCCC[C@@]2(OC(F)(F)F)N1C(N)=O
C 1.63 2.58 0.77
C 0.58 2.83 -0.02
C -0.59 1.91 -0.23
S -0.74 1.43 -1.99
C -0.07 -0.21 -1.61
C 1.46 -0.22 -1.64
C 2.04 -1.48 -1.02
C 1.51 -1.66 0.39
C -0.00 -1.78 0.38
C -0.67 -0.54 -0.23
O -2.12 -0.70 -0.39
C -2.69 -1.87 -0.69
F -3.96 -1.63 -0.99
F -2.67 -2.75 0.31
F -2.13 -2.48 -1.75
N -0.54 0.67 0.55
C -1.03 0.68 1.86
N -1.11 1.92 2.43
O -1.39 -0.32 2.44
H 1.71 1.66 1.32
H 2.44 3.30 0.85
H 0.53 3.76 -0.57
H -1.51 2.46 0.01
H -0.48 -0.91 -2.34
H 1.77 -0.09 -2.67
H 1.83 0.65 -1.09
H 1.76 -2.35 -1.62
H 3.13 -1.42 -1.03
H 1.93 -2.55 0.85
H 1.82 -0.81 1.01
H -0.27 -2.63 -0.25
H -0.41 -1.94 1.37
H -0.45 2.63 2.15
H -1.31 1.88 3.41

Rotational constants (GHz): 0.489, 0.316, 0.287

## C=C[C@H]1S[C@@H]2CCCC[C@@]2(OC(F)(F)F)N1C(N)=O, C11H15F3N2O2S

34
C=C[C@H]1S[C@@H]2CCCC[C@@]2(OC(F)(F)F)N1C(N)=O
C 2.10 2.53 -0.41
C 2.50 1.43 -1.04
C 1.64 0.24 -1.35
S 2.19 -1.16 -0.31
C 0.94 -0.66 0.89
C 0.65 -1.63 2.02
C -0.44 -1.02 2.91
C -1.68 -0.64 2.11
C -1.36 0.28 0.92
C -0.30 -0.36 0.04
O -0.72 -1.68 -0.39
C -1.66 -1.90 -1.32
F -1.82 -3.22 -1.40
F -2.84 -1.37 -1.04
F -1.30 -1.47 -2.54
N 0.22 0.44 -1.05
C -0.60 1.18 -1.89
N 0.06 1.81 -2.92
O -1.80 1.24 -1.75
H 2.79 3.33 -0.19
H 1.07 2.66 -0.10
H 3.54 1.32 -1.34
H 1.76 -0.07 -2.39
H 1.25 0.30 1.32
H 0.33 -2.58 1.61
H 1.56 -1.80 2.59
H -0.03 -0.13 3.40
H -0.70 -1.73 3.69
H -2.17 -1.54 1.73
H -2.39 -0.13 2.76
H -0.95 1.23 1.28
H -2.25 0.51 0.35
H -0.55 2.44 -3.42
H 0.98 2.16 -2.75

Rotational constants (GHz): 0.445, 0.374, 0.291

## CCCOC(=O)NCOC(C)=O, C7H13NO4

25
CCCOC(=O)NCOC(C)=O
C 4.01 0.94 -2.09
C 2.87 1.18 -1.10
C 1.57 0.62 -1.63
O 0.48 0.90 -0.74
C 0.35 0.04 0.29
O 1.04 -0.93 0.48
N -0.67 0.45 1.10
C -1.14 -0.39 2.14
O -2.16 -1.32 1.69
C -3.33 -0.74 1.37
C -4.33 -1.76 0.91
O -3.52 0.45 1.44
H 4.94 1.36 -1.72
H 4.16 -0.13 -2.25
H 3.80 1.40 -3.05
H 3.10 0.71 -0.15
H 2.75 2.25 -0.92
H 1.29 1.09 -2.57
H 1.65 -0.46 -1.78
H -1.27 1.19 0.78
H -1.57 0.21 2.94
H -0.33 -1.02 2.48
H -5.30 -1.29 0.80
H -4.38 -2.58 1.62
H -4.01 -2.16 -0.05

Rotational constants (GHz): 2.731, 0.337, 0.332

## CCC(C)(C)[C@H]1CCC[C@H](NC(C)=O)C1, C13H25NO

40
CCC(C)(C)[C@H]1CCC[C@H](NC(C)=O)C1
C -1.05 -1.35 -2.10
C -0.88 0.14 -2.36
C 0.39 0.79 -1.78
C 1.61 0.23 -2.52
C 0.30 2.29 -2.06
C 0.52 0.49 -0.27
C 1.75 1.11 0.39
C 1.90 0.63 1.84
C 0.65 0.96 2.65
C -0.62 0.42 2.00
N -0.64 -1.03 2.10
C -1.79 -1.74 1.92
C -1.64 -3.24 2.00
O -2.86 -1.20 1.69
C -0.72 0.88 0.54
H -1.20 -1.56 -1.04
H -0.19 -1.93 -2.44
H -1.93 -1.73 -2.63
H -1.76 0.67 -1.99
H -0.87 0.31 -3.44
H 1.45 0.30 -3.60
*/
(end of the data)
Planned Giving
Difficult economic environments coupled with the rapidly increasing number of Non-Profit chasing the same charitable dollars, means that organizations are more dependent on large gifts from their most devoted supporters. These gifts are more likely to be given as bequests than as outright gifts. In light of this, it is imperative that non-profit organizations implement and coordinate campaigns to educate donors and facilitate the giving process.
Planned Giving is a long term commitment, but one that once firmly established can provide a constant stream of funds for fortunate organizations.
Donor Education Seminars
Synergy Wealth Strategies offers a series of Donor Education Seminars, often presented as a panel discussion with an Estate Planning Attorney and CPA. These educational presentations are designed to educate an organization's donor base on the various options available to them as donor.
It also educates them on how to maximize their donations with respect to the overall benefit to the charities, as well as the tax benefits to themselves and their heirs. For example, several techniques will allow donors to increase their charitable bequests without diminishing their family inheritance. Our seminars address these and other important issues in an educational format.
Cash Management
Our Advisors can help devise a plan to maximize returns for your short and mid-term cash needs.
Portfolio Management
In order to provide the most accurate analysis of an individuals financial situation, it is imperative that both sides of the Balance Sheet are analyzed including assets and liabilities. Our Advisors through their affiliation with Osaic, use in-depthexpertis on all current lending issues and can help guide you to qualified lenders.
Employee Retirement Plans
The different plans available and frequent Legislative changes present a complex obstacle for business owners. Our Advisors are trained to use this to your advantage. In conjunction with our Retirement Support Specialists, we can help select the plan that best meets the needs of your business. We are considerate of the desire to maximize funding while minimizing costs, the need to educate employees, and the need to protect the interests of the business by limiting liability.
At Synergy Wealth Strategies, we believe that creating a plan is the beginning of a long term relationship. We strive to provide the highest levels of service by keeping the employers informed, employees educated, and making sure that the plan is current with the frequent legislative changes and remains the best vehicle for the business.
Identifying and maintaining the proper plan is only half of the battle. At Synergy, our Advisors are well qualified to guide you through the next important piece of the puzzle: investments. Please see our section regarding Portfolio Management for more information on how Synergy Wealth Strategies can help manage your portfolio.
Health Insurance and Employee Benefits
Employee benefits are one of the fasting growing expenses facing business owners today. Synergy Wealth Strategies offers a full suite of group benefits products including Health, Dental, Vision, Life Insurance, Disability Insurance, Long Term Care Insurance, Health Savings Accounts (HSA's), Flexible Spending Accounts (FSA's), and Qualified and Non Qualified Retirement Plans. Our advisors can help select the plan that is right for your business and examine ways to keep the costs associated with the provision of these benefits manageable.
At Synergy Wealth Strategies, we believe that putting the plan in place is the beginning of the relationship, not the end result. We strive to provide the highest levels of service by keeping employers informed, employees educated, and making sure that the plan is up to date with the frequent Legislative changes and remains the best vehicle for the business.